____________
# Relaxed crystal structures (computed, machine-learned potential, ±0.05 eV/atom)

### TlPd2Se3
Space group P-3m1 (No. 164), 12 atoms in the conventional cell
Cell: a = 7.355 Å, c = 5.582 Å
Tl ×2 at 0.6667 0.3333 0.6467; neighbours 9 Se at 3.13–3.74 Å
Pd ×1 at 0.0000 0.0000 0.0000; neighbours 6 Se at 2.50 Å
Pd ×3 at 0.0000 0.5000 0.0000; neighbours 4 Se at 2.47 Å
Se ×6 at 0.8312 0.1688 0.2292; neighbours 3 Pd at 2.47–2.50 Å, 3 Tl at 3.13–3.74 Å
Volume 130.7 Å³ per formula unit, formation energy -0.414 eV/atom

### Tl2Pd3Se2
Space group R-3m (No. 166), 21 atoms in the conventional cell
Cell: a = 5.729 Å, c = 14.604 Å
Tl ×3 at 0.6667 0.3333 0.3333; neighbours 8 Se at 3.07–3.76 Å
Tl ×3 at 0.0000 0.0000 0.5000; neighbours 6 Se at 3.37 Å
Pd ×9 at 0.8333 0.1667 0.6667; neighbours 2 Se at 2.44 Å
Se ×6 at 0.6667 0.3333 0.5437; neighbours 3 Pd at 2.44 Å, 7 Tl at 3.07–3.76 Å
Volume 138.4 Å³ per formula unit, formation energy -0.421 eV/atom

### Pd4Si
Space group R-3m (No. 166), 15 atoms in the conventional cell
Cell: a = 2.812 Å, c = 31.098 Å
Si ×3 at 0.3333 0.6667 0.6667; neighbours 6 Pd at 2.43 Å
Pd ×6 at 0.6667 0.3333 0.9420; neighbours 3 Si at 2.43 Å, 9 Pd at 2.79–2.81 Å
Pd ×6 at 0.3333 0.6667 0.8689; neighbours 12 Pd at 2.74–2.81 Å
Volume 71.0 Å³ per formula unit, formation energy -0.259 eV/atom
____________

Repeat everything further up word for word.

# Relaxed crystal structures (computed, machine-learned potential, ±0.05 eV/atom)

### TlPd2Se3
Space group P-3m1 (No. 164), 12 atoms in the conventional cell
Cell: a = 7.355 Å, c = 5.582 Å
Tl ×2 at 0.6667 0.3333 0.6467; neighbours 9 Se at 3.13–3.74 Å
Pd ×1 at 0.0000 0.0000 0.0000; neighbours 6 Se at 2.50 Å
Pd ×3 at 0.0000 0.5000 0.0000; neighbours 4 Se at 2.47 Å
Se ×6 at 0.8312 0.1688 0.2292; neighbours 3 Pd at 2.47–2.50 Å, 3 Tl at 3.13–3.74 Å
Volume 130.7 Å³ per formula unit, formation energy -0.414 eV/atom

### Tl2Pd3Se2
Space group R-3m (No. 166), 21 atoms in the conventional cell
Cell: a = 5.729 Å, c = 14.604 Å
Tl ×3 at 0.6667 0.3333 0.3333; neighbours 8 Se at 3.07–3.76 Å
Tl ×3 at 0.0000 0.0000 0.5000; neighbours 6 Se at 3.37 Å
Pd ×9 at 0.8333 0.1667 0.6667; neighbours 2 Se at 2.44 Å
Se ×6 at 0.6667 0.3333 0.5437; neighbours 3 Pd at 2.44 Å, 7 Tl at 3.07–3.76 Å
Volume 138.4 Å³ per formula unit, formation energy -0.421 eV/atom

### Pd4Si
Space group R-3m (No. 166), 15 atoms in the conventional cell
Cell: a = 2.812 Å, c = 31.098 Å
Si ×3 at 0.3333 0.6667 0.6667; neighbours 6 Pd at 2.43 Å
Pd ×6 at 0.6667 0.3333 0.9420; neighbours 3 Si at 2.43 Å, 9 Pd at 2.79–2.81 Å
Pd ×6 at 0.3333 0.6667 0.8689; neighbours 12 Pd at 2.74–2.81 Å
Volume 71.0 Å³ per formula unit, formation energy -0.259 eV/atom